British crosswords are MORE cryptic than American ones? I can’t consistently solve the LA Times or NYT crossword after Wednesday; I probably wouldn’t be able to do any British puzzles.
I get access to the NYT puzzles app through my library card, which has a very long backlog and lots of packs, so that may be an avenue worth pursuing.
Not really, unfortunately. Firefox has only like 85% of the spec implemented, iirc. It is the browser I develop in most, personally, though, fwiw.
64.7% of all web traffic was from Google Chrome in 12/23. Companies like it because you can develop for one browser and support most people.
I don’t really understand the first question because you have elided some important details, but for the second question, there’s a “files” key you can set in package.json that specifies which files to include in the package tarball. If you set that to some pattern that excludes your tests, they will not be included. Alternatively, you can create a .npmignore file.
Shower 4 lyfe
Next comes simulation data. The article continues afterwards.
____________
Calculated reaction enthalpies from bond strengths (isolated molecules, 298.15 K, bond dissociation enthalpies in kJ/mol, ±1.9 kJ/mol)

C#CC(=O)CC=O + O -> C#CC(=O)C(O)C=O + [H][H]; broken C-H in C#CC(=O)CC=O 374, O-H in O 496; formed C-O in C#CC(=O)C(O)C=O 356, H-H in [H][H] 435; ΔH 870 - 791 = 79 kJ/mol


## Binding of pairs of molecules, computed (isolated molecules, best geometry found, against the relaxed molecules far apart, from a machine-learned potential, ±0.4 kJ/mol)

pair: binding energy (kJ/mol), closest contact
CSSCCO with c1cnc[nH]1: 25.8, O···H 1.99 Å
CNC(C)=O (N-methylacetamide) with CCl (chloromethane): 21.5, O···H 2.24 Å
[SiH3]C[SiH2]S with CN(C)C (trimethylamine): 27.2, H···N 2.04 Å
CC#CCCBr with CNC(C)=O (N-methylacetamide): 20.0, C···H 2.36 Å
C[SiH2]S with CC#N (acetonitrile): 20.8, H···N 2.67 Å
C=O (formaldehyde) with NC=O (formamide): 33.9, O···H 1.97 Å
CSCC(C)C with CBr (bromomethane): 16.4, H···H 2.78 Å
CCl (chloromethane) with CS(C)=O (dimethyl sulfoxide): 24.3, H···O 2.21 Å


**Conformers (computed, gas phase, atoms numbered as in the SMILES, hydrogens last, machine-learned potential, ±0.1 kcal/mol)**

**CC#CC/C=C\C(C)=O**

conformer,shape,energy above the lowest (kcal/mol)
1,C3-C4-C5-C6 -146°; C5-C6-C7-C8 162°,0.00
2,C3-C4-C5-C6 -141°; C5-C6-C7-C8 162°,0.04
3,C3-C4-C5-C6 96°; C5-C6-C7-C8 -10°,2.09
4,C3-C4-C5-C6 100°; C5-C6-C7-C8 -10°,2.10
5,C3-C4-C5-C6 -141°; C5-C6-C7-C8 -4°,2.51

**CC#CC/C=C\CC(C)=O**

conformer,shape,energy above the lowest (kcal/mol)
1,C3-C4-C5-C6 -112°; C5-C6-C7-C8 104°; C6-C7-C8-C9 -83°,0.00
2,C3-C4-C5-C6 109°; C5-C6-C7-C8 -107°; C6-C7-C8-C9 83°,0.00
3,C3-C4-C5-C6 -110°; C5-C6-C7-C8 106°; C6-C7-C8-C9 -80°,0.01
4,C3-C4-C5-C6 131°; C5-C6-C7-C8 76°; C6-C7-C8-C9 74°,0.65

**CC#CC/C=C/F**

conformer,shape,energy above the lowest (kcal/mol)
1,C3-C4-C5-C6 0°,0.00
2,C3-C4-C5-C6 120°,0.64
3,C3-C4-C5-C6 -121°,0.64
____________
This is how I generally write documentation for my projects:
I feel like maybe you don’t know what a headless component library is. A cli has a head – the terminal. Headless applications, by definition, have no visual portion. For instance, a headless browser is a browser where the web page renders in-memory, but never displays any content. A headless component library, then, is one where the implementor doesn’t provide anything visual, only behavior. For web dev, is very helpful – the library implementator writes all the js, but the css and html (the “head”) are left to the user for use. The best headless component libraries, then have nothing to screenshot without the user supplying some implementation.
What would the world even be like without people feeling the need to be a dick about an obvious joke 😘
Me, developing a headless component library:
You’re probably not gonna have zsh either, though, but I wouldn’t recommend using sh as your shell on your personal dev machine 🤷♂️
I just spent last night migrating off goodreads and moving my lists out of libby, and there are definitely still some rough edges, but it’ll get you there.
Yeah, it’s a js framework for creating web components, like lit
And I’ve seen real combat, too 😜
You can’t make me
All the cool kids are doing it
Uh… I may have committed a little light fraud
Don’t check out my Lemmy scorecard, which calculates your karma for you using the Lemmy api!
I use yarn 4 plus turborepo and am very happy with my setup. You can see tybalt for a reasonably-sized project with my preferred monorepo setup.